____________
Relaxed crystal structures (calculated, machine-learned potential, ±0.05 eV/atom)

Dy5Tl3
Space group P6_3/mcm (No. 193), 16 atoms in the conventional cell
Cell: a = 8.957 Å, c = 6.517 Å
Dy ×4 at 0.6667 0.3333 0.5000; neighbours 6 Tl at 3.19 Å, 8 Dy at 3.26–3.84 Å
Dy ×6 at 0.7601 0.7601 0.2500; neighbours 5 Tl at 3.11–3.55 Å, 10 Dy at 3.72–3.90 Å
Tl ×6 at 0.3984 0.3984 0.2500; neighbours 9 Dy at 3.11–3.55 Å
Volume 226.4 Å³ per formula unit, formation energy -0.480 eV/atom

DyTm3
Space group P6_3/mmc (No. 194), 8 atoms in the conventional cell
Cell: a = 7.036 Å, c = 5.587 Å
Dy ×2 at 0.3333 0.6667 0.7500; neighbours 12 Tm at 3.46–3.52 Å
Tm ×6 at 0.1663 0.3326 0.2500; neighbours 8 Tm at 3.45–3.53 Å, 4 Dy at 3.46–3.52 Å
Volume 119.8 Å³ per formula unit, formation energy -0.002 eV/atom

Dy3Tm
Space group Pm-3m (No. 221), 4 atoms in the conventional cell
Cell: a = 4.938 Å
Dy ×3 at 0.5000 0.0000 0.0000; neighbours 4 Tm at 3.49 Å, 8 Dy at 3.49 Å
Tm ×1 at 0.5000 0.5000 0.5000; neighbours 12 Dy at 3.49 Å
Volume 120.4 Å³ per formula unit, formation energy 0.025 eV/atom


Relaxed crystal structures (±6 kJ/mol per atom)

DyU3
Space group I4/mmm (No. 139), 8 atoms in the conventional cell
Cell: a = 4.561 Å, c = 9.146 Å
Dy ×2 at 0.0000 0.0000 0.0000; neighbours 14 U at 3.23–4.57 Å, 4 Dy at 4.56 Å
U ×4 at 0.5000 0.0000 0.7500; neighbours 14 U at 3.23–4.57 Å, 4 Dy at 3.23 Å
U ×2 at 0.0000 0.0000 0.5000; neighbours 6 Dy at 3.23–4.57 Å, 12 U at 3.23–4.56 Å
Volume 95.1 Å³ per formula unit, formation energy 128 kJ/mol
Same arrangement of atoms: PuPa3

---

Dy3V
Space group Fm-3m (No. 225), 16 atoms in the conventional cell
Cell: a = 7.488 Å
Dy ×8 at 0.7500 0.2500 0.2500; neighbours 10 Dy at 3.24–3.74 Å, 4 V at 3.24 Å
Dy ×4 at 0.0000 0.0000 0.0000; neighbours 8 Dy at 3.24 Å, 6 V at 3.74 Å
V ×4 at 0.5000 0.0000 0.0000; neighbours 14 Dy at 3.24–3.74 Å
Volume 104.9 Å³ per formula unit, formation energy 121 kJ/mol
Same arrangement of atoms: Ba3Nb, Na3Au, Pd3Sb, LiCd3
____________

Repeat everything further up word for word.

Relaxed crystal structures (calculated, machine-learned potential, ±0.05 eV/atom)

Dy5Tl3
Space group P6_3/mcm (No. 193), 16 atoms in the conventional cell
Cell: a = 8.957 Å, c = 6.517 Å
Dy ×4 at 0.6667 0.3333 0.5000; neighbours 6 Tl at 3.19 Å, 8 Dy at 3.26–3.84 Å
Dy ×6 at 0.7601 0.7601 0.2500; neighbours 5 Tl at 3.11–3.55 Å, 10 Dy at 3.72–3.90 Å
Tl ×6 at 0.3984 0.3984 0.2500; neighbours 9 Dy at 3.11–3.55 Å
Volume 226.4 Å³ per formula unit, formation energy -0.480 eV/atom

DyTm3
Space group P6_3/mmc (No. 194), 8 atoms in the conventional cell
Cell: a = 7.036 Å, c = 5.587 Å
Dy ×2 at 0.3333 0.6667 0.7500; neighbours 12 Tm at 3.46–3.52 Å
Tm ×6 at 0.1663 0.3326 0.2500; neighbours 8 Tm at 3.45–3.53 Å, 4 Dy at 3.46–3.52 Å
Volume 119.8 Å³ per formula unit, formation energy -0.002 eV/atom

Dy3Tm
Space group Pm-3m (No. 221), 4 atoms in the conventional cell
Cell: a = 4.938 Å
Dy ×3 at 0.5000 0.0000 0.0000; neighbours 4 Tm at 3.49 Å, 8 Dy at 3.49 Å
Tm ×1 at 0.5000 0.5000 0.5000; neighbours 12 Dy at 3.49 Å
Volume 120.4 Å³ per formula unit, formation energy 0.025 eV/atom


Relaxed crystal structures (±6 kJ/mol per atom)

DyU3
Space group I4/mmm (No. 139), 8 atoms in the conventional cell
Cell: a = 4.561 Å, c = 9.146 Å
Dy ×2 at 0.0000 0.0000 0.0000; neighbours 14 U at 3.23–4.57 Å, 4 Dy at 4.56 Å
U ×4 at 0.5000 0.0000 0.7500; neighbours 14 U at 3.23–4.57 Å, 4 Dy at 3.23 Å
U ×2 at 0.0000 0.0000 0.5000; neighbours 6 Dy at 3.23–4.57 Å, 12 U at 3.23–4.56 Å
Volume 95.1 Å³ per formula unit, formation energy 128 kJ/mol
Same arrangement of atoms: PuPa3

---

Dy3V
Space group Fm-3m (No. 225), 16 atoms in the conventional cell
Cell: a = 7.488 Å
Dy ×8 at 0.7500 0.2500 0.2500; neighbours 10 Dy at 3.24–3.74 Å, 4 V at 3.24 Å
Dy ×4 at 0.0000 0.0000 0.0000; neighbours 8 Dy at 3.24 Å, 6 V at 3.74 Å
V ×4 at 0.5000 0.0000 0.0000; neighbours 14 Dy at 3.24–3.74 Å
Volume 104.9 Å³ per formula unit, formation energy 121 kJ/mol
Same arrangement of atoms: Ba3Nb, Na3Au, Pd3Sb, LiCd3